
Matchmakers: The New Economics of Multi-Sided Platforms by David Evans and Richard Schmalensee

The Rabbit Hole is written by Blas Moros. To support, sign up for the newsletter, become a patron, and/or join The Latticework. Original Design by Thilo Konzok.

[a data listing, not part of this article]
+++
# Crystal structures (computed, ±3 kJ/mol per atom)

CsKFe4S6
Space group Amm2 (No. 38), 24 atoms in the conventional cell
Cell: a = 5.435 Å, b = 9.241 Å, c = 11.225 Å
Cs ×2 at 0.5000 0.0000 0.6688; neighbours 10 S at 3.50–3.71 Å
K ×2 at 0.0000 0.0000 0.3273; neighbours 10 S at 3.44–3.88 Å
Fe ×8 at 0.7499 0.6482 0.4986; neighbours 4 S at 2.21–2.32 Å
S ×4 at 0.5000 0.7841 0.3902; neighbours 2 Fe at 2.21 Å, 2 K at 3.44 Å, 2 Cs at 3.61–3.71 Å
S ×4 at 0.0000 0.7700 0.6164; neighbours 2 Fe at 2.21 Å, 2 K at 3.44–3.88 Å, 2 Cs at 3.50 Å
S ×2 at 0.5000 0.0000 0.1130; neighbours 4 Fe at 2.32 Å, 2 K at 3.63 Å
S ×2 at 0.0000 0.0000 0.8833; neighbours 4 Fe at 2.32 Å, 2 Cs at 3.63 Å
Volume 281.9 Å³ per formula unit, formation energy -932 kJ/mol

---

Cs3Li2FeMo4O16
Space group I-42d (No. 122), 104 atoms in the conventional cell
Cell: a = 12.041 Å, c = 12.157 Å
Cs ×8 at 0.6338 0.2500 0.1250; neighbours 12 O at 3.16–3.39 Å
Cs ×4 at 0.5000 0.5000 0.5000; neighbours 12 O at 3.22–3.33 Å
Li ×8 at 0.6239 0.7500 0.6250; neighbours 4 O at 1.92 Å
Fe ×4 at 0.0000 0.0000 0.5000; neighbours 4 O at 1.85 Å
Mo ×16 at 0.3501 0.1002 0.0245; neighbours 4 O at 1.73–1.85 Å
O ×16 at 0.0313 0.1558 0.2135; neighbours 1 Mo at 1.75 Å, 1 Li at 1.92 Å, 2 Cs at 3.22–3.30 Å
O ×16 at 0.2181 0.1604 0.0325; neighbours 1 Mo at 1.75 Å, 1 Li at 1.93 Å, 2 Cs at 3.16–3.28 Å
O ×16 at 0.0687 0.3152 0.4426; neighbours 1 Mo at 1.73 Å, 3 Cs at 3.20–3.39 Å
O ×16 at 0.9159 0.5935 0.6621; neighbours 1 Mo at 1.85 Å, 1 Fe at 1.85 Å, 2 Cs at 3.26–3.30 Å
Volume 440.6 Å³ per formula unit, formation energy -5413 kJ/mol
Same arrangement of atoms: Rb3Li2GaMo4O16, Cs3Li2AlMo4O16, Cs3Li2GaMo4O16
+++
Key Takeaways
  1. Matchmakers operate under a different set of economic rules as their raw materials aren't commodities but the different groups they bring together and the access they give to other groups
  2. OpenTable pursued a faulty strategy early on by getting a handful of restaurants in many cities. They soon shifted to a more critical mass strategy by focusing on getting as many restaurants as possible in four cities. This soon fueled the flywheel for both restaurants and customers. Charge restaurants a monthly fee, a cut of each reservation, make it free for diners and even incentivize with small rewards. This free usage for diners is strange according to traditional rules of economics but works because this solves the chicken and the egg problem - restaurants will be compelled to join if there are enough diners on the platform. The new business model takes into account that demand from producers and consumers are interdependent.
  3. The economic key lies in attracting at least two or more different types of customers and facilitating valuable interactions. This business model has existed for centuries but was only recently noticed - night clubs facilitate interactions between men and women via a physical space, music and lighting; shopping malls connect shoppers and retailers. A tell tale sign is if something seems too good to be true for one side of the market is when a great service is free - the business is monetizing your attention, data or something else so you can access their content or other customers/producers
  4. The great network effects mistake was that it assumed multi sided platforms followed the same rules as one sided network effect companies where there was only one type of customer when in fact there are many. Multi sided platforms have indirect network effects where an additional diner benefits restaurants rather than other diners. Build share first and fast doesn't apply as much to multi sided platforms and in fact most of the times the first movers die
  5. The same person can play different roles at different times like when someone uploads a video to YouTube and then watches videos
  6. Important to recognize that indirect network effects also work negatively and therefore dominance can dissolve relatively quickly. Important to not only have a lot of customers on both sides but also the right customers whom the other side wants to interact with (a lot of restaurants and also the right restaurants)
  7. Multi sided platforms also can charge below cost where traditional businesses can't because must balance interests of all sides and demand for each group depends on the demand from the other side. It may or not make sense to subsidize one side like OpenTable does with diners. It often does if the platform removes so much friction that one side is willing to pay more to get the other side on board
  8. Matchmakers have taken off recently because the cost of connecting customers has decreased significantly and the reach is larger than ever. This trend will only continue meaning matchmakers will likely play an increasingly important role
  9. YouTube gained critical mass by encouraging uploads which encouraged views which encouraged further uploads. It took them only a little over a year to have more than 100m videos and people spent more time on their site than any other. They made it free for both publishers and viewers with the hope that if they did reach critical mass, they could begin charging advertisers
  10. Platforms have to take into account the relative pricing on all sides of the platform, how much to charge and how much to earn on each side relative to the other side. One side tends to be subsidized and figuring out the price structure is crucial. They can often make more overall profit by actually losing money on one side. Price sensitivity, whether to charge access or usage fees or both are important to consider. Charge those who are least price sensitive
  11. Key questions
    1. What's the friction, how big is it and who benefits from solving it?
    2. Does the platform reduce this friction, balance the interests of all sides and do it better than other entrants?
    3. How hard is the admission problem and does the entrepreneur have a good plan for achieving critical mass?
    4. Are the prices for admission and growth high enough for the platform to make money?
    5. How is the matchmaker going to work with others in the broader ecosystem, does it face related risks and has it dealt with it?
    6. Is the entrepreneur ready to shift the design and admission quickly to respond to market reactions?
    7. Who's participating in the platform and how does the platform create value for the users
    8. How is the platform designed to promote interactions among participants?
    9. How does the platform use prices to encourage participation? Does it have rules and standards? Is anyone subsidized? How do these affect the ability of the platform to create value?
    10. How did or will it solve the chicken and egg problem?
  12. New, turbo charged matchmakers
    1. Matchmakers have been around for hundreds if not thousands of years
    2. A lot of what the new market darlings do is old but use technology to improve in things matchmakers have done in prior years
    3. What is pioneering is that modern technologies have turbocharged the multi sided platform model
    4. History of matchmakers suggests that today's sharing economy matchmakers will get disrupted at some point
    5. Turbocharged matchmakers will transform industries. Will change it over decades but in dense, clustered periods of time
What I got out of it
  1. The rationale behind who to subsidize and who to charge and how that can help unlock and create even more supply and demand. Turning linear pipelines into platforms means that people who used to be only consumers can now be consumers and producers (people can stay in an Airbnb and also rent out their own apartment - consumer and producer)